== Data ==
+++
# Crystal structures of PuOsB4 (calculated, ±0.9 kcal/mol)

1) Cmmm, 61.1 Å³ per formula unit, energy above the lowest 0.0 kcal/mol
   Pu: 14 B at 2.64–2.75 Å, 4 Os at 2.98–3.13 Å, 5 Pu at 3.54–3.79 Å
   B: 3 B at 1.74–1.88 Å, 2 Os at 2.33 Å, 4 Pu at 2.73 Å
   B: 3 B at 1.81–1.88 Å, 2 Os at 2.26 Å, 4 Pu at 2.73 Å
   B: 3 B at 1.73–1.74 Å, 4 Os at 2.39 Å, 2 Pu at 2.64 Å
   Os: 10 B at 2.26–2.39 Å, 3 Os at 2.73–3.54 Å, 4 Pu at 2.98–3.13 Å
2) Pbam, 61.1 Å³ per formula unit, energy above the lowest 0.0 kcal/mol
   Pu: 14 B at 2.64–2.76 Å, 4 Os at 2.97–3.13 Å, 5 Pu at 3.54–3.79 Å
   B: 3 B at 1.79–1.88 Å, 2 Os at 2.26 Å, 4 Pu at 2.73–2.76 Å
   B: 3 B at 1.75–1.86 Å, 2 Os at 2.33 Å, 4 Pu at 2.74 Å
   B: 3 B at 1.73–1.75 Å, 4 Os at 2.39 Å, 2 Pu at 2.64 Å
   B: 3 B at 1.75–1.88 Å, 2 Os at 2.33 Å, 4 Pu at 2.71–2.76 Å
   Os: 10 B at 2.26–2.40 Å, 3 Os at 2.72–3.54 Å, 4 Pu at 2.97–3.13 Å

---

# Relaxed crystal structure (±1.5 kcal/mol per atom)

PuOs2
Space group P6_3/mmc (No. 194), 12 atoms in the conventional cell
Cell: a = 5.300 Å, c = 8.714 Å
Pu ×4 at 0.3333 0.6667 0.4317; neighbours 12 Os at 3.09–3.15 Å, 4 Pu at 3.17–3.28 Å
Os ×2 at 0.0000 0.0000 0.5000; neighbours 6 Os at 2.68 Å, 6 Pu at 3.12 Å
Os ×6 at 0.8295 0.1705 0.2500; neighbours 6 Os at 2.59–2.71 Å, 6 Pu at 3.09–3.15 Å
Volume 53.0 Å³ per formula unit, formation energy -9 kcal/mol


## Relaxed crystal structures (computed, machine-learned potential, ±0.03 eV/atom)

Na3NbAs2O9
Space group P2_1/c (No. 14), 60 atoms in the conventional cell
Cell: a = 9.605 Å, b = 8.429 Å, c = 10.529 Å, β = 108.77 °
Na ×4 at 0.8373 0.4526 0.0060; neighbours 6 O at 2.25–2.74 Å
Na ×4 at 0.8022 0.7677 0.8535; neighbours 6 O at 2.26–2.76 Å
Na ×4 at 0.4665 0.5426 0.7378; neighbours 6 O at 2.28–2.96 Å
Nb ×4 at 0.7795 0.0777 0.1137; neighbours 6 O at 1.74–2.27 Å
As ×4 at 0.4256 0.2350 0.4756; neighbours 4 O at 1.64–1.74 Å
As ×4 at 0.9297 0.1717 0.8593; neighbours 4 O at 1.65–1.71 Å
O ×4 at 0.9874 0.0082 0.1287; neighbours 1 As at 1.70 Å, 1 Nb at 2.04 Å, 1 Na at 2.73 Å
O ×4 at 0.7809 0.9952 0.2652; neighbours 1 Nb at 1.74 Å, 3 Na at 2.39–2.96 Å
O ×4 at 0.5852 0.7163 0.1834; neighbours 1 As at 1.65 Å, 3 Na at 2.27–2.48 Å
O ×4 at 0.7789 0.1510 0.9057; neighbours 1 As at 1.68 Å, 1 Nb at 2.27 Å, 2 Na at 2.53–2.74 Å
O ×4 at 0.8801 0.2870 0.1920; neighbours 1 As at 1.71 Å, 1 Nb at 2.05 Å, 1 Na at 2.33 Å
O ×4 at 0.9640 0.6882 0.0504; neighbours 1 As at 1.65 Å, 3 Na at 2.26–2.48 Å
O ×4 at 0.6218 0.5829 0.9504; neighbours 1 As at 1.64 Å, 3 Na at 2.25–2.76 Å
O ×4 at 0.6789 0.8939 0.0013; neighbours 1 As at 1.74 Å, 1 Nb at 2.00 Å, 2 Na at 2.48–2.76 Å
O ×4 at 0.5958 0.1996 0.0693; neighbours 1 As at 1.71 Å, 1 Nb at 1.96 Å
Volume 201.8 Å³ per formula unit, formation energy -2.103 eV/atom

---

NaNiAsO4
Space group R-3 (No. 148), 42 atoms in the conventional cell
Cell: a = 4.926 Å, c = 26.350 Å
Na ×6 at 0.6667 0.3333 0.0457; neighbours 7 O at 2.20–2.85 Å
Ni ×6 at 0.6667 0.3333 0.1690; neighbours 6 O at 2.04 Å
As ×6 at 0.3333 0.6667 0.1004; neighbours 4 O at 1.65–1.70 Å
O ×6 at 0.3333 0.6667 0.0379; neighbours 1 As at 1.65 Å, 4 Na at 2.20–2.85 Å
O ×18 at 0.3435 0.9989 0.1211; neighbours 1 As at 1.70 Å, 2 Ni at 2.04 Å, 1 Na at 2.56 Å
Volume 92.3 Å³ per formula unit, formation energy -1.674 eV/atom

---

Na5As2O18
Space group Pc (No. 7), 50 atoms in the conventional cell
Cell: a = 7.569 Å, b = 9.229 Å, c = 12.094 Å, β = 103.37 °
Na ×2 at 0.5878 0.9660 0.0132; neighbours 7 O at 2.21–2.91 Å
+++

== Task ==
Count the lines further up that hold "Na5As2O18".

== Answer ==
1